**Task**
Copy the lines further on exactly.

**Data**
<<<
# Crystal structure (computed, from a machine-learned potential, ±1.2 kcal/mol per atom)

### Rb3Tm
Space group Fm-3m (No. 225), 16 atoms in the conventional cell
Cell: a = 10.479 Å
Rb ×8; neighbours 4 Tm at 4.54 Å, 10 Rb at 4.54–5.24 Å
Rb ×4; neighbours 8 Rb at 4.54 Å
Tm ×4; neighbours 8 Rb at 4.54 Å
Volume 287.7 Å³ per formula unit, formation energy 31 kcal/mol
Same arrangement of atoms: Rb3Tc, K3Dy, Rb3Mg, Mg3Zn

* * *

Relaxed crystal structures (computed, ±0.03 eV/atom)

Na4Al2Zr2Si3S3O24
Space group P1 (No. 1), 114 atoms in the conventional cell
Cell: a = 8.697 Å, b = 8.722 Å, c = 22.137 Å, α = 89.74 °, β = 88.68 °, γ = 60.65 °
Na: neighbours 4 to 8 O at 2.17–3.03 Å
Zr: neighbours 6 O at 1.91–2.30 Å
Al: neighbours 4 to 6 O at 1.71–2.29 Å
Si: neighbours 4 O at 1.58–1.66 Å
S: neighbours 4 O at 1.44–1.52 Å
O: neighbours 0 to 1 Si at 1.58–1.66 Å, 0 to 1 Al at 1.71–2.29 Å, 0 to 2 Na at 2.17–3.03 Å, 0 to 1 S at 1.44–1.52 Å, 0 to 1 Zr at 1.91–2.30 Å
Volume 487.7 Å³ per formula unit, formation energy -2.647 eV/atom

---

NaZnAl3S6O24
Space group P3 (No. 143), 105 atoms in the conventional cell
Cell: a = 8.039 Å, c = 21.690 Å
Na ×1 at 0.6667 0.3333 0.0008; neighbours 6 O at 2.38–2.50 Å
Na ×1 at 0.3333 0.6667 0.8327; neighbours 6 O at 2.47–2.70 Å
Na ×1 at 0.3333 0.6667 0.3318; neighbours 9 O at 2.42–3.04 Å
Al ×1 at 0.6667 0.3333 0.6518; neighbours 6 O at 1.89 Å
Al ×1 at 0.6667 0.3333 0.1498; neighbours 6 O at 1.85–1.89 Å
Al ×1 at 0.3333 0.6667 0.6764; neighbours 6 O at 1.86 Å
Al ×1 at 0.3333 0.6667 0.1852; neighbours 6 O at 1.85–1.90 Å
Al ×1 at 0.3333 0.6667 0.4784; neighbours 6 O at 1.88–1.90 Å
Al ×1 at 0.0000 0.0000 0.0201; neighbours 6 O at 1.86–1.88 Å
Al ×1 at 0.0000 0.0000 0.5231; neighbours 6 O at 1.85–1.88 Å
Al ×1 at 0.0000 0.0000 0.3152; neighbours 6 O at 1.88 Å
Al ×1 at 0.0000 0.0000 0.8106; neighbours 6 O at 1.87–1.89 Å
Zn ×1 at 0.6667 0.3333 0.3575; neighbours 6 O at 2.04–2.07 Å
Zn ×1 at 0.6667 0.3333 0.8545; neighbours 6 O at 2.01–2.06 Å
Zn ×1 at 0.3333 0.6667 0.9790; neighbours 6 O at 2.05–2.09 Å
S ×3 at 0.9630 0.3388 0.2520; neighbours 4 O at 1.45–1.48 Å
S ×3 at 0.9635 0.6260 0.7483; neighbours 4 O at 1.45–1.47 Å
S ×3 at 0.6214 0.6619 0.5818; neighbours 4 O at 1.46 Å
S ×3 at 0.6244 0.9637 0.0833; neighbours 4 O at 1.45–1.47 Å
S ×3 at 0.2847 0.0025 0.9167; neighbours 4 O at 1.45–1.47 Å
S ×3 at 0.2750 0.2866 0.4180; neighbours 4 O at 1.44–1.48 Å
O ×3 at 0.9082 0.4174 0.3032; neighbours 1 S at 1.45 Å, 1 Zn at 2.07 Å, 1 Na at 3.04 Å
O ×3 at 0.8980 0.5198 0.8054; neighbours 1 S at 1.45 Å, 1 Zn at 2.01 Å
O ×3 at 0.4458 0.2588 0.7007; neighbours 1 S at 1.47 Å, 1 Al at 1.89 Å
O ×3 at 0.4692 0.1422 0.1957; neighbours 1 S at 1.46 Å, 1 Al at 1.85 Å
O ×3 at 0.5543 0.7446 0.6294; neighbours 1 S at 1.47 Å, 1 Al at 1.86 Å
O ×3 at 0.5298 0.8586 0.1395; neighbours 1 S at 1.46 Å, 1 Al at 1.85 Å
O ×3 at 0.0932 0.5855 0.0317; neighbours 1 S at 1.45 Å, 1 Zn at 2.05 Å
O ×3 at 0.1217 0.4887 0.5251; neighbours 1 S at 1.47 Å, 1 Al at 1.88 Å
O ×3 at 0.2117 0.0562 0.9709; neighbours 1 S at 1.47 Å, 1 Al at 1.86 Å
O ×3 at 0.1708 0.2037 0.4751; neighbours 1 S at 1.46 Å, 1 Al at 1.85 Å
O ×3 at 0.7809 0.9242 0.3647; neighbours 1 S at 1.48 Å, 1 Al at 1.89 Å
O ×3 at 0.8280 0.7934 0.8596; neighbours 1 S at 1.47 Å, 1 Al at 1.87 Å
O ×3 at 0.7555 0.1840 0.4113; neighbours 1 S at 1.44 Å, 1 Zn at 2.04 Å
O ×3 at 0.6350 0.5080 0.9174; neighbours 1 S at 1.45 Å, 1 Zn at 2.06 Å, 1 Na at 2.38 Å
O ×3 at 0.5920 0.4751 0.6009; neighbours 1 S at 1.46 Å, 1 Al at 1.89 Å
>>>

**Answer**
# Crystal structure (computed, from a machine-learned potential, ±1.2 kcal/mol per atom)

### Rb3Tm
Space group Fm-3m (No. 225), 16 atoms in the conventional cell
Cell: a = 10.479 Å
Rb ×8; neighbours 4 Tm at 4.54 Å, 10 Rb at 4.54–5.24 Å
Rb ×4; neighbours 8 Rb at 4.54 Å
Tm ×4; neighbours 8 Rb at 4.54 Å
Volume 287.7 Å³ per formula unit, formation energy 31 kcal/mol
Same arrangement of atoms: Rb3Tc, K3Dy, Rb3Mg, Mg3Zn

* * *

Relaxed crystal structures (computed, ±0.03 eV/atom)

Na4Al2Zr2Si3S3O24
Space group P1 (No. 1), 114 atoms in the conventional cell
Cell: a = 8.697 Å, b = 8.722 Å, c = 22.137 Å, α = 89.74 °, β = 88.68 °, γ = 60.65 °
Na: neighbours 4 to 8 O at 2.17–3.03 Å
Zr: neighbours 6 O at 1.91–2.30 Å
Al: neighbours 4 to 6 O at 1.71–2.29 Å
Si: neighbours 4 O at 1.58–1.66 Å
S: neighbours 4 O at 1.44–1.52 Å
O: neighbours 0 to 1 Si at 1.58–1.66 Å, 0 to 1 Al at 1.71–2.29 Å, 0 to 2 Na at 2.17–3.03 Å, 0 to 1 S at 1.44–1.52 Å, 0 to 1 Zr at 1.91–2.30 Å
Volume 487.7 Å³ per formula unit, formation energy -2.647 eV/atom

---

NaZnAl3S6O24
Space group P3 (No. 143), 105 atoms in the conventional cell
Cell: a = 8.039 Å, c = 21.690 Å
Na ×1 at 0.6667 0.3333 0.0008; neighbours 6 O at 2.38–2.50 Å
Na ×1 at 0.3333 0.6667 0.8327; neighbours 6 O at 2.47–2.70 Å
Na ×1 at 0.3333 0.6667 0.3318; neighbours 9 O at 2.42–3.04 Å
Al ×1 at 0.6667 0.3333 0.6518; neighbours 6 O at 1.89 Å
Al ×1 at 0.6667 0.3333 0.1498; neighbours 6 O at 1.85–1.89 Å
Al ×1 at 0.3333 0.6667 0.6764; neighbours 6 O at 1.86 Å
Al ×1 at 0.3333 0.6667 0.1852; neighbours 6 O at 1.85–1.90 Å
Al ×1 at 0.3333 0.6667 0.4784; neighbours 6 O at 1.88–1.90 Å
Al ×1 at 0.0000 0.0000 0.0201; neighbours 6 O at 1.86–1.88 Å
Al ×1 at 0.0000 0.0000 0.5231; neighbours 6 O at 1.85–1.88 Å
Al ×1 at 0.0000 0.0000 0.3152; neighbours 6 O at 1.88 Å
Al ×1 at 0.0000 0.0000 0.8106; neighbours 6 O at 1.87–1.89 Å
Zn ×1 at 0.6667 0.3333 0.3575; neighbours 6 O at 2.04–2.07 Å
Zn ×1 at 0.6667 0.3333 0.8545; neighbours 6 O at 2.01–2.06 Å
Zn ×1 at 0.3333 0.6667 0.9790; neighbours 6 O at 2.05–2.09 Å
S ×3 at 0.9630 0.3388 0.2520; neighbours 4 O at 1.45–1.48 Å
S ×3 at 0.9635 0.6260 0.7483; neighbours 4 O at 1.45–1.47 Å
S ×3 at 0.6214 0.6619 0.5818; neighbours 4 O at 1.46 Å
S ×3 at 0.6244 0.9637 0.0833; neighbours 4 O at 1.45–1.47 Å
S ×3 at 0.2847 0.0025 0.9167; neighbours 4 O at 1.45–1.47 Å
S ×3 at 0.2750 0.2866 0.4180; neighbours 4 O at 1.44–1.48 Å
O ×3 at 0.9082 0.4174 0.3032; neighbours 1 S at 1.45 Å, 1 Zn at 2.07 Å, 1 Na at 3.04 Å
O ×3 at 0.8980 0.5198 0.8054; neighbours 1 S at 1.45 Å, 1 Zn at 2.01 Å
O ×3 at 0.4458 0.2588 0.7007; neighbours 1 S at 1.47 Å, 1 Al at 1.89 Å
O ×3 at 0.4692 0.1422 0.1957; neighbours 1 S at 1.46 Å, 1 Al at 1.85 Å
O ×3 at 0.5543 0.7446 0.6294; neighbours 1 S at 1.47 Å, 1 Al at 1.86 Å
O ×3 at 0.5298 0.8586 0.1395; neighbours 1 S at 1.46 Å, 1 Al at 1.85 Å
O ×3 at 0.0932 0.5855 0.0317; neighbours 1 S at 1.45 Å, 1 Zn at 2.05 Å
O ×3 at 0.1217 0.4887 0.5251; neighbours 1 S at 1.47 Å, 1 Al at 1.88 Å
O ×3 at 0.2117 0.0562 0.9709; neighbours 1 S at 1.47 Å, 1 Al at 1.86 Å
O ×3 at 0.1708 0.2037 0.4751; neighbours 1 S at 1.46 Å, 1 Al at 1.85 Å
O ×3 at 0.7809 0.9242 0.3647; neighbours 1 S at 1.48 Å, 1 Al at 1.89 Å
O ×3 at 0.8280 0.7934 0.8596; neighbours 1 S at 1.47 Å, 1 Al at 1.87 Å
O ×3 at 0.7555 0.1840 0.4113; neighbours 1 S at 1.44 Å, 1 Zn at 2.04 Å
O ×3 at 0.6350 0.5080 0.9174; neighbours 1 S at 1.45 Å, 1 Zn at 2.06 Å, 1 Na at 2.38 Å
O ×3 at 0.5920 0.4751 0.6009; neighbours 1 S at 1.46 Å, 1 Al at 1.89 Å